New Seed Grants Sow Interdisciplinary Research Between MAPP, School of Public Health

May 12, 2023 / Updated Feb 10, 2025

Inaugural Projects Dig Into Connections Between Built Environment, Health Outcomes, Quality of Life

People by walls of grafitti art at the Broccolli City Festival
Image Caption
People enjoying the Broccoli City Festival in Congress Heights, a residential neighborhood in Washington D.C. rooted in African American history, art and culture. Credit: Broccoli City Festival.

This story appeared on the School of Public Health website. Written by Allison Leigh Eatough. 

The University of Maryland School of Architecture, Planning and Preservation (MAPP) and the School of Public Health (SPH) announced today the awardees of their inaugural Healthy Places Seed Grants - a funding program designed to spark innovative research around the challenges of building healthy, equitable communities.

Eight projects led by MAPP, SPH, College of Arts and Humanities (ARHU) and College of Behavioral and Social Sciences (BSOS) faculty received grants through the program, which supports partnerships across UMD to explore the impacts of the built environment on health outcomes, opportunity and a community’s quality of life. 

“This funding is an investment, not only in the growing partnership and shared mission between MAPP and the School of Public Health but also in the big ideas that will make healthier, more remarkable places,” said MAPP Dean Dawn Jourdan. “The questions we seek to answer—in our quest to achieve more resilient and just communities—are the same.”

“The communities and spaces we live in impact our health in so many ways,” added SPH Dean Boris Lushniak. “These new seed grants support projects that are crucial to increasing resilience and improving health for vulnerable communities in our region. I congratulate all the seed grant awardees!”

Grants range between $2,500 and $30,000. Awarded projects:

Trauma-Informed Practices in Urban Planning for Immigrant Integration: Learning from Health-Related Disciplines

Research Team: Clara Irazábal (MAPP), Elizabeth Aparicio (SPH), Nohely Alvarez (MAPP)

Many immigrants face conditions that trigger significant mental stress and disturbances before, during and after migration. While health-related disciplines, including psychology, social work, and public health, have long traditions of trauma-informed practices, there is still insufficient attention to this population’s needs. This project will explore how urban planning can adapt and adopt therapeutic approaches to better support and help migrants for their well-being.

All of the Heights: Exploring Spatial Memory in the Experiences of Community Members in The Heights Neighborhoods of Washington, D.C. and Maryland Impacted by Migration and Gentrification

Research Team:  Georgeanne Matthews (MAPP), Rabiatu Barrie (SPH)

This project seeks to use architecture as a lens to critique systemic inequalities and their long term, often violent consequences. Researchers will examine and preserve neighborhood culture and history, uncover erased or unheard narratives and seek to elevate restorative justice outcomes for the District Heights, Hillcrest Heights and Fairmount Heights communities in Maryland and the Congress Heights community in Washington, D.C. 

Gentrification and Displacement in the Purple Line Corridor

Research Team: Nicholas Finio (MAPP), Casey Dawkins (MAPP), Shuling Wu (SPH)

The State of Maryland is investing heavily in the Purple Line, a new light rail line that will run directly through UMD’s campus. The line, which is scheduled to open in 2026, is already catalyzing higher real estate costs. Researchers will develop an innovative methodology for measuring household-level displacement due to gentrification. 

Art, Equity and Building Community Trust: A Pilot Project to Address Displacement along the Purple Line Corridor

Research Team: Sheila Somashekhar (MAPP), Stephen Thomas (SPH), Jane Hirshberg (ARHU)

+++
Crystal structures (calculated, from a machine-learned potential, ±5 kJ/mol per atom)

Er2Pt9Ge3
Space group C2/c (No. 15), 56 atoms in the conventional cell
Cell: a = 13.273 Å, b = 7.744 Å, c = 9.902 Å, β = 116.85 °
Er ×8 at 0.6695 0.0862 0.7505; neighbours 11 Pt at 2.90–3.19 Å, 6 Ge at 3.27–3.41 Å, 3 Er at 4.42–4.50 Å
Ge ×4 at 0.7500 0.2500 0.5000; neighbours 8 Pt at 2.45–2.68 Å, 4 Er at 3.36–3.41 Å
Ge ×8 at 0.0886 0.7275 0.9969; neighbours 8 Pt at 2.43–2.88 Å, 4 Er at 3.27–3.37 Å
Pt ×8 at 0.3948 0.6876 0.7580; neighbours 2 Ge at 2.43–2.45 Å, 8 Pt at 2.72–3.30 Å, 2 Er at 3.06–3.19 Å
Pt ×8 at 0.4413 0.9191 0.5792; neighbours 3 Ge at 2.48–2.69 Å, 6 Pt at 2.72–3.02 Å, 3 Er at 2.91–3.01 Å
Pt ×4 at 0.0000 0.8679 0.7500; neighbours 2 Ge at 2.44 Å, 8 Pt at 2.70–3.30 Å, 2 Er at 3.13 Å
Pt ×8 at 0.1096 0.9105 0.5694; neighbours 3 Ge at 2.58–2.88 Å, 9 Pt at 2.76–3.30 Å, 2 Er at 2.98 Å
Pt ×8 at 0.7240 0.4162 0.9208; neighbours 3 Ge at 2.50–2.68 Å, 6 Pt at 2.70–3.11 Å, 3 Er at 2.90–2.97 Å
Volume 227.0 Å³ per formula unit, formation energy −1081 kJ/mol

Cs2CuNbSe4
Space group Fddd (No. 70), 64 atoms in the conventional cell, origin choice 2
Cell: a = 5.769 Å, b = 14.357 Å, c = 25.058 Å
Cs ×16 at 0.1250 0.6250 0.9460; neighbours 8 Se at 3.63–3.85 Å
Nb ×8 at 0.3750 0.3750 0.3750; neighbours 4 Se at 2.41 Å
Cu ×8 at 0.6250 0.6250 0.1250; neighbours 4 Se at 2.45 Å
Se ×32 at 0.6190 0.7786 0.9299; neighbours 1 Nb at 2.41 Å, 1 Cu at 2.45 Å, 4 Cs at 3.63–3.85 Å
Volume 259.4 Å³ per formula unit, formation energy −875 kJ/mol

Hf3Ge2
Space group P4/mbm (No. 127), 10 atoms in the conventional cell
Cell: a = 7.100 Å, c = 3.683 Å
Hf ×2 at 0.5000 0.5000 0.0000; neighbours 4 Ge at 2.78 Å, 10 Hf at 3.22–3.68 Å
Hf ×4 at 0.6697 0.1697 0.5000; neighbours 6 Ge at 2.72–2.83 Å, 11 Hf at 3.22–3.73 Å
Ge ×4 at 0.1306 0.6306 0.0000; neighbours 1 Ge at 2.62 Å, 8 Hf at 2.72–2.83 Å
Volume 92.8 Å³ per formula unit, formation energy −394 kJ/mol

Fe4SnC16O16
Space group P2_1/c (No. 14), 148 atoms in the conventional cell
Cell: a = 10.605 Å, b = 18.662 Å, c = 15.525 Å, β = 132.08 °
Fe ×4 at 0.5864 0.8454 0.6339; neighbours 4 C at 1.79–1.82 Å, 1 Sn at 2.54 Å, 1 Fe at 2.88 Å
Fe ×4 at 0.2576 0.6015 0.2262; neighbours 4 C at 1.78–1.83 Å, 1 Sn at 2.53 Å, 1 Fe at 2.87 Å
Fe ×4 at 0.4473 0.0252 0.7701; neighbours 4 C at 1.79–1.82 Å, 1 Sn at 2.55 Å, 1 Fe at 2.87 Å
Fe ×4 at 0.2002 0.1667 0.1182; neighbours 4 C at 1.80–1.82 Å, 1 Sn at 2.55 Å, 1 Fe at 2.88 Å
Sn ×4 at 0.4834 0.1005 0.2521; neighbours 4 Fe at 2.53–2.55 Å
C ×4 at 0.3341 0.0394 0.6183; neighbours 1 O at 1.14 Å, 1 Fe at 1.81 Å
C ×4 at 0.6383 0.9381 0.6359; neighbours 1 O at 1.14 Å, 1 Fe at 1.81 Å
C ×4 at 0.3214 0.2396 0.1278; neighbours 1 O at 1.15 Å, 1 Fe at 1.81 Å
C ×4 at 0.1110 0.9460 0.7300; neighbours 1 O at 1.14 Å, 1 Fe at 1.83 Å
C ×4 at 0.8053 0.3069 0.8082; neighbours 1 O at 1.14 Å, 1 Fe at 1.78 Å
C ×4 at 0.1298 0.1426 0.9797; neighbours 1 O at 1.14 Å, 1 Fe at 1.80 Å
C ×4 at 0.3145 0.4109 0.2674; neighbours 1 O at 1.14 Å, 1 Fe at 1.82 Å
C ×4 at 0.0999 0.0864 0.1137; neighbours 1 O at 1.14 Å, 1 Fe at 1.81 Å
C ×4 at 0.5958 0.1263 0.1223; neighbours 1 O at 1.14 Å, 1 Fe at 1.81 Å
C ×4 at 0.5737 0.4953 0.4218; neighbours 1 O at 1.14 Å, 1 Fe at 1.80 Å
C ×4 at 0.6256 0.4278 0.3085; neighbours 1 O at 1.14 Å, 1 Fe at 1.79 Å
C ×4 at 0.5898 0.3502 0.0199; neighbours 1 O at 1.14 Å, 1 Fe at 1.79 Å
C ×4 at 0.4920 0.7362 0.1305; neighbours 1 O at 1.14 Å, 1 Fe at 1.80 Å
C ×4 at 0.1349 0.5819 0.0745; neighbours 1 O at 1.14 Å, 1 Fe at 1.81 Å
+++

This project will use qualitative interviews, local artist-led conversations and a variety of hyperlocal engagement methods to identify community housing priorities and develop a scalable model for addressing displacement and advancing health equity in communities along the Purple Line Corridor. The project will also build stronger and more coordinated UMD relationships with communities in a key area near campus and expand opportunities for greater impact on equitable development. 

Improving Park Safety and Building Healthier Communities: An In-depth Comparison of Crime-Hot and Crime-Cold Parks in Urban Baltimore

Research Team: Lauren Porter (BSOS), Bianca Bersani (BSOS), Elaine Doherty (SPH), Chester Harvey (MAPP)

This project will use a combination of spatial analysis and mixed-method field surveys to identify and investigate crime in parks within the same Baltimore neighborhoods. Researchers will lay the groundwork and provide data for a National Institutes of Health or National Institute of Justice proposal to expand the project to additional communities and explore community-informed interventions to improve park safety.

Lines in Space: Molding et al

Researcher: Lindsey May (MAPP)

Architectural molding is an important detail element that, despite its significant impact on spatial design, is typically addressed late in the design process by a builder without involving the building owner and/or designer. This research article will explore how to reclaim this aspect of design within the design process, rather than as an afterthought of construction, and focus on a new theory of moldings that will update and comment on the original The Theory of Mouldings book published nearly a century ago.

Seeing Blinds: Architecture for Avian Landscapes

Researcher: Michael Ezban (MAPP)

Recent massive declines in global bird populations demand attention, care and action. This project shows the blind as an architectural typology of renewed significance and explores contemporary iterations and rich histories of these small-scale enclosures or screens from which people surreptitiously watch birds, and presents ways that blinds contribute to the production of healthy places shared by multiple species. The project includes a book and exhibition—featuring ample illustrations and an interactive blind—and containing a global catalog of 32 innovative bird blinds, designed by contemporary architects, landscape architects and artists sited in public parks and landscapes.

Community Hub – From Neighborhood School to UCAP Headquarters

Researcher: Jennifer Xu (MAPP)

Weaving together multiple disciplines—including architecture, design, cultural heritage, historic building heritage, community storytelling and social and racial justice—documents a historical restoration and adaptation of the Fairmount Heights School, a historic landmark in the Fairmount Heights community of Prince George’s County, Maryland. The school is significant for its association with the architect William Sidney Pittman, a noted African American architect and civil rights activist. Operating as a school from 1912-1934, then serving for 70 years as the Mount Zion Apostolic Faith Church, the school became the headquarters of the non-profit United Communities Against Poverty. Plans include an exhibit about Sidney Pittman and the restoration and adapted reuse of the building as a community organization along with a report and a journal publication.

The Healthy Places Seed Grant program builds on a growing partnership and emerging research collaborations between the two schools, including a dual Master of Community Planning (MCP) and Master of Public Health (MHP) degree, an ongoing water quality study in Baltimore between Associate Professor of Urban Studies and Planning Marccus Hendricks, Post-Doctoral Associate Priscila Alves and SPH Assistant Professor Rachel Rosenberg Goldstein and a new UMD initiative to address environmental racism and climate change in the Mid-Atlantic, led by SPH Professor Sacoby Wilson and the MAPP, Environmental Finance Center’s Jennifer Cotting.

Learn more about the Healthy Places Seed Grant Program.